Material:
____________
## Relaxed crystal structures (calculated, from a machine-learned potential, ±5 kJ/mol per atom)

Tb3MnB7
Space group Cmcm (No. 63), 44 atoms in the conventional cell
Cell: a = 3.428 Å, b = 15.776 Å, c = 9.289 Å
Tb ×8 at 0.5000 0.1048 0.4389; neighbours 11 B at 2.61–2.72 Å, 2 Mn at 3.00–3.05 Å, 7 Tb at 3.43–3.61 Å
Tb ×4 at 0.0000 0.2584 0.2500; neighbours 11 B at 2.62–3.45 Å, 1 Mn at 2.97 Å, 8 Tb at 3.43–3.61 Å
Mn ×4 at 0.0000 0.4463 0.2500; neighbours 10 B at 2.26–2.28 Å, 5 Tb at 2.97–3.05 Å, 2 Mn at 3.43 Å
B ×8 at 0.5000 0.2729 0.4678; neighbours 3 B at 1.90–1.95 Å, 6 Tb at 2.66–2.72 Å
B ×8 at 0.5000 0.3701 0.1526; neighbours 3 B at 1.79–1.90 Å, 2 Mn at 2.28 Å, 4 Tb at 2.62–2.65 Å
B ×8 at 0.5000 0.4784 0.0972; neighbours 3 B at 1.72–1.93 Å, 2 Mn at 2.28 Å, 4 Tb at 2.61–2.65 Å
B ×4 at 0.0000 0.0398 0.2500; neighbours 2 B at 1.72 Å, 2 Mn at 2.26 Å, 5 Tb at 2.66–3.45 Å
Volume 125.6 Å³ per formula unit, formation energy -676 kJ/mol

TiIr2Al
Space group Cm (No. 8), 8 atoms in the conventional cell
Cell: a = 9.269 Å, b = 2.943 Å, c = 4.383 Å, β = 106.26 °
Ti ×2 at 0.1278 0.0000 0.5580; neighbours 7 Ir at 2.60–2.67 Å, 4 Al at 2.89–3.11 Å, 2 Ti at 2.94 Å
Al ×2 at 0.8698 0.5000 0.1882; neighbours 7 Ir at 2.57–2.65 Å, 4 Ti at 2.89–3.11 Å, 2 Al at 2.94 Å
Ir ×2 at 0.8698 0.0000 0.6850; neighbours 3 Ti at 2.60 Å, 4 Al at 2.63–2.65 Å, 6 Ir at 2.94–3.12 Å
Ir ×2 at 0.1326 0.5000 0.0688; neighbours 3 Al at 2.57–2.63 Å, 4 Ti at 2.61–2.67 Å, 6 Ir at 2.94–3.12 Å
Volume 57.4 Å³ per formula unit, formation energy -300 kJ/mol

HoAl3
Space group Pm-3m (No. 221), 4 atoms in the conventional cell
Cell: a = 4.210 Å
Ho ×1 at 0.5000 0.5000 0.5000; neighbours 12 Al at 2.98 Å, 6 Ho at 4.21 Å
Al ×3 at 0.5000 0.0000 0.0000; neighbours 4 Ho at 2.98 Å, 8 Al at 2.98 Å
Volume 74.6 Å³ per formula unit, formation energy -188 kJ/mol
____________

Request:
Write out the line further up that has "structures (calculated,".

Reply:
## Relaxed crystal structures (calculated, from a machine-learned potential, ±5 kJ/mol per atom)